**To do**
How many lines below contain "potential"?

**Input**
/*
# Crystal structures of Na2CO3 (calculated, machine-learned potential, ±4 kJ/mol)

A) P6_3/mmc, 71.8 Å³ per formula unit, energy above the lowest 17.6 kJ/mol; a = 5.191 Å, c = 6.153 Å
   Na: 6 O at 2.30–2.60 Å
   C: 3 O at 1.28 Å
   O: 1 C at 1.28 Å, 4 Na at 2.30–2.60 Å

B) C2/m, 66.9 Å³ per formula unit, energy above the lowest 3.3 kJ/mol; a = 8.784 Å, b = 5.253 Å, c = 5.957 Å, β = 103.2 °
   Na: 6 to 9 O at 2.27–2.84 Å
   C: 3 O at 1.28 Å
   O: 1 C at 1.28 Å, 5 Na at 2.27–2.84 Å

C) P2_1/c, 66.8 Å³ per formula unit, energy above the lowest 0.0 kJ/mol; a = 17.796 Å, b = 5.206 Å, c = 19.110 Å, β = 115.2 °
   Na: 6 to 9 O at 2.27–3.04 Å
   C: 3 O at 1.28 Å
   O: 1 C at 1.28 Å, 4 to 5 Na at 2.27–3.04 Å

---

# Crystal structures of Na2Ca5TiSi4O16F2 (±5 kcal/mol)

1) P1, 390.2 Å³ per formula unit, relative energy 3.9 kcal/mol; a = 5.706 Å, b = 7.372 Å, c = 9.678 Å, α = 78.7 °, β = 78.0 °, γ = 89.8 °
   Na: 2 F at 2.22–2.36 Å, 4 to 6 O at 2.31–2.81 Å
   Ca: 4 to 6 O at 2.30–2.89 Å, 0 to 2 F at 2.26–2.29 Å
   Ti: 6 O at 1.74–2.15 Å
   Si: 4 O at 1.59–1.66 Å
   O: 0 to 2 Si at 1.59–1.66 Å, 0 to 3 Ca at 2.30–2.89 Å, 0 to 2 Na at 2.31–2.81 Å, 0 to 1 Ti at 1.74–2.15 Å
   F: 2 Na at 2.22–2.36 Å, 2 Ca at 2.26–2.29 Å
2) P1, 388.7 Å³ per formula unit, relative energy 12.2 kcal/mol; a = 5.719 Å, b = 7.324 Å, c = 9.695 Å, α = 101.3 °, β = 102.3 °, γ = 90.0 °
   Na: 1 to 2 F at 2.19–2.38 Å, 6 O at 2.33–2.93 Å
   Ca: 0 to 2 F at 2.25–2.36 Å, 5 to 6 O at 2.27–2.73 Å
   Ti: 6 O at 1.77–2.15 Å
   Si: 4 O at 1.58–1.68 Å
   O: 0 to 1 Ti at 1.77–2.15 Å, 0 to 3 Ca at 2.27–2.73 Å, 0 to 2 Si at 1.58–1.68 Å, 0 to 2 Na at 2.33–2.93 Å
   F: 1 to 2 Na at 2.19–2.38 Å, 2 to 3 Ca at 2.25–2.36 Å
3) P2_1, 384.0 Å³ per formula unit, relative energy 0.0 kcal/mol; a = 7.270 Å, b = 5.659 Å, c = 19.001 Å, β = 100.8 °
   Na: 2 F at 2.23–2.38 Å, 4 O at 2.31–3.03 Å
   Ca: 6 to 8 O at 2.31–3.14 Å, 0 to 2 F at 2.22–2.41 Å
   Ti: 6 O at 1.70–2.25 Å
   Si: 4 O at 1.59–1.67 Å
   O: 0 to 2 Si at 1.59–1.67 Å, 1 to 3 Ca at 2.31–3.14 Å, 0 to 1 Ti at 1.70–2.25 Å, 0 to 2 Na at 2.31–3.03 Å
   F: 2 Ca at 2.22–2.41 Å, 2 Na at 2.23–2.38 Å

---

# Crystal structures of Na2CaPO4F (±7 meV/atom)

a) Cm, 114.0 Å³ per formula unit, energy above the lowest 29 meV/atom
   Na: 4 to 5 O at 2.27–3.05 Å, 2 F at 2.27–2.61 Å
   Ca: 4 to 5 O at 2.23–3.13 Å, 2 F at 2.29–2.51 Å
   P: 4 O at 1.51–1.55 Å
   O: 1 P at 1.51–1.55 Å, 2 to 3 Na at 2.27–3.05 Å, 1 to 2 Ca at 2.23–3.13 Å
   F: 4 Na at 2.27–2.61 Å, 2 Ca at 2.29–2.51 Å
b) P2_1/c, 113.3 Å³ per formula unit, energy above the lowest 0 meV/atom
   Na: 2 F at 2.29–2.48 Å, 4 O at 2.32–2.49 Å
   Ca: 5 O at 2.31–3.03 Å, 2 F at 2.28–2.37 Å
   P: 4 O at 1.53–1.55 Å
   O: 1 P at 1.53–1.55 Å, 1 to 2 Ca at 2.31–3.03 Å, 1 to 3 Na at 2.32–2.49 Å
   F: 2 Ca at 2.28–2.37 Å, 4 Na at 2.29–2.48 Å

---

# Crystal structures of Na2CdMnFeP3O12

1) P1, 225.5 Å³ per formula unit, energy above the lowest 3 meV/atom
   Na: 6 to 8 O at 2.29–3.03 Å
   Mn: 6 O at 2.03–2.28 Å
   Cd: 6 O at 2.22–2.53 Å
   Fe: 6 O at 1.96–2.15 Å
   P: 4 O at 1.52–1.56 Å
   O: 1 P at 1.52–1.56 Å, 0 to 1 Mn at 2.03–2.28 Å, 0 to 2 Na at 2.29–3.03 Å, 0 to 1 Fe at 1.96–2.15 Å, 0 to 2 Cd at 2.22–2.53 Å

2) C2, 225.3 Å³ per formula unit, energy above the lowest 0 meV/atom
   Na: 6 to 8 O at 2.31–3.02 Å
   Mn: 6 O at 2.04–2.27 Å
   Cd: 6 O at 2.27–2.37 Å
   Fe: 6 O at 1.95–2.13 Å
   P: 4 O at 1.51–1.56 Å
*/

**Result**
1